David Smith MP – Special Envoy on Freedom of Religion Or belief.
Humanitarian situation in Benue State (Fr Remi).pptx
The Most Rev. Wilfred C. Anagbe
Bishop of the Catholic Diocese of Makurdi, Benue, Nigeria – speaking at a meeting in the UK Parliament – 25th March 2025
Ladies and Gentlemen,
Let me begin by expressing my gratitude to Lord David Alton, for his willingness to listen to our story and for facilitating the participation of the many who have come here for this purpose. I am especially grateful to Caroline Hull and the entire body of the Aid to the Church in Need both in the United Kingdom and abroad, and the organisers of this event for giving me the unique opportunity to address you and all friends of Nigeria on the worsening state of killings and displacement in Nigeria. It is an opportunity I deeply appreciate.
I am Wilfred Chikpa Anagbe, and appear here as the Catholic Bishop of the diocese of Makurdi, the capital of Benue state, in Nigeria. I am the shepherd of one of four dioceses in Benue, which has a population of 6 million people ; over 2 millions of whom are souls under my care. Benue state is 98% Christian, with very few Muslims who are mainly settlers from northern parts of the country.
Benue State is known by appellation ‘The Food Basket of the Nation’ because of the State’s ability to produce over 60% of Nigeria’s food crops
Nigeria, and especially my diocese and the state of Benue, have become, in recent years, one of the most dangerous and insecure places for Christians.
Christians and Muslims are nearly evenly divided among Nigeria’s large population of 238 million people. Islamist extremists are fiercely contesting the possession, control and governing law of the land, especially in the country’s northern and central regions, the latter of which is where Benue is located.
There are constant ethnic, political, and religious conflicts over land and allegiance. Constitutionally, we are a secular country, but our unity has been fragile. Political and religious actions and even public speech have been carefully managed to avoid accusations of religious bias and political tensions. Today, the clear influence of Islamist extremists has changed the traditional social dynamics of tribe, ethnicity, religion and social status in Nigeria, as elsewhere in Africa. [Identification as a Muslim and a Fulani ethnic have been what exactly” are the determinant factors for recognition or identity as witnessed in the last two to three decades across sub-Saharan West Africa. ]
A long-term, Islamic agenda to homogenize the population has been implemented, over several presidencies, through a strategy to reduce and eventually eliminate the Christian identity of half of the population. This strategy includes both violent and non-violent actions, such as the exclusion of Christians from positions of power, the abduction of Church members, the raping of women, the killing and expulsion of Christians, the destruction of churches and farmlands of Christian farmers, followed by the occupation of such lands by Fulani herders. All of this takes place without government interference or reprisals.
The quest to Islamize the land appears high on the agenda of some of the powerful and influential Muslims in Nigeria. There is a campaign to take land to spread Islam, And there is the haemorrhaging of Christian farmers from the central region of Nigeria, and Makurdi Diocese in particular, as they are forced to abandon fertile land that used to feed the nation. When efforts at peace and dialogue failed to stem the killings and displacement in the State, the government of the day along with other prominent stakeholders in Benue State decided on the promulgation of the ‘Anti-Opening Grazing and Ranches Establishment Law in 2017’ as a measure intended to halt the killings. The summary of the Law in question was that, with its promulgation, no one would be allowed to rear livestock in the state except through the establishment of ranches as was the practice in all developed or in some instances, developing countries of the world. But even before the law would come into effect, it was denounced by all Fulani groups in the country. Of course with President Buhari (himself a Fulani man and the patron of Miyetti Allah), these Fulani groups went full throttle against this law and from this time began to unload on the poor defenceless populations in almost all the local government areas of Benue State.
Militant Fulani herdsmen are terrorists destroying society. They steal and vandalize, they kill and boast about it, they kidnap and rape, and they enjoy total impunity from the elected authorities. None of them have been arrested and brought to justice. This is supported by the corrupt system in which we operate, and the abject poverty among us, which allow the criminals to easily attract more recruits and prey on more victims.
Why is this happening? Is it really a “religious war”? Like in the past, many jihadists are motivated less by religion than by the spoils of war, and use their religion to impose themselves. In my diocese, the spoils consist mainly of fertile, well-tended land organized around a parish. The jihadists come and abduct and kill the priests, leaving thousands without support and basic human services. When the pastor is gone, the flock scatters.
The Makurdi Diocese in Benue State has been the epicentre of the invasion by these herders, who are more like “hired guns” of cattle oligarchs, who manipulate religion to rally the herders to eliminate the Christian population, and cleanse the land in the name of Islam.
This objective is behind the relentless attacks against Benue’s villagers. When we call for help to the police and the army, they do not come. At the end of 2024, several villages were warned by the attackers of the upcoming violence and the leaders called the police for defence, ahead of time. But they did not come, and the Christmas massacres, almost customary, took place killing hundreds in Plateau and Benue, with the worst massacre claiming 47. The militants also burnt down the eight Catholic churches of St. Mary’s Parish in the diocese of Gboko, as well as the parish house, clinics, schools and other houses.
As you listen to me large swathes of the Guma LGA, Gwer West LGA, Logo LGA, and Kwande LGA, have been completely taken over by Fulani groups with the local indigenous populations forced into IDP camps across the state. The Justice, Development and Peace Commission of my diocese (www.fjdp.org ) has tried to document the killings and displacement of people over the years, with detailed accounts as from 2014. I will share with you the documentation we have done capturing the year 2024 to date.
The Islamists kidnapped and murdered priests, pastors, and bishops from many Christians denomination, over 17,000 churches have been burned in conflict. The foundation Aid to the Church in Need International’s 2024 reports about killings of Christians should further alarm all who listen to me today. No single case has been prosecuted by government officials.
The militant Fulani herdsmen bear on defenceless villagers without consequence. They follow orders to conquer, kill, and occupy. They attack even those who have managed to escape into our IDPs’ camps.
What I have recounted above is happening not only in Benue State. I believe our experience in Benue is symptomatic of what is happening elsewhere in large parts of Nigeria. The experience of the Nigerian Christians today can be summed up as that of a Church under Islamist extermination. It is frightening to live there! Apart from the violent campaigns and attacks against Christian villages, there are now attempts by the Islamic Council of Nigeria and various Islamic groups to impose ‘sharia law’ on the Christian populations. Already, twelve states in the North of Nigeria are under this sectarian religious law and attempts to extend the same to the South of Nigeria have already begun. This month, governors in the North decided abruptly to close all schools and education institutions during the months of Ramadan, leaving millions of students without learning opportunity for 5 weeks.
We live in fear because at any point, it can be our turn to be killed. But to remain silent is to die twice, so I have chosen to speak. I speak on behalf of the millions who are in the camps. I speak on behalf of the millions of women and children who have no husband or father, and even their own voice is taken away by the politicians who promised to help them but have become the willing tools of the jihadists. I speak on behalf of those whose loved ones have been killed but no one has even offered a word of consolation to them. I speak on behalf of the thousands of young girls who have been abducted and raped because no one, not even the media, mentions them to any more.
Foremost, I speak on behalf of my flock, who are unable to worship freely and unable to return to their ancestral farms and homes because that land has been ruthlessly taken from them by the armed herdsmen. They have lost their past, and their future.
A prosperous Nigeria is a prosperous African continent and a safer world for all peoples.
Today, I urge you all to use every means within your mandate to start developing a strong and good relationship with Nigeria, where you know that when you speak of human dignity, we are also speaking of the same God-given right you believe is “unalienable”. Consider that Nigeria can be your ally, but it cannot be one where half the population is in the process of being murderously eliminated. Work with us, the churches, and other Nigerians of good will.
We are working for a peaceful and prosperous society. And our desperate plight has been set aside in U.K. foreign policy for too long, to the cost of thousands of lives.
Concretely, I ask you to condition the diplomatic and economic relations of the UK with Nigeria on the return of the IDPs to their ancestral homes and help for them to rebuild their lives. I implore this august body to insist on the return and rehabilitation of all IDPs to their ancestral lands, and NOT to relocate them to other constructed camps elsewhere, which is an invented solution now being pushed the Benue state governor.
My second request regarding your mandate is to help us fight the growing impunity. Justice for the IDPs should also include seeking punishment for the perpetrators, a restitution of the dignity of the victims. Payment of full compensation to all victims of religious persecution and insecurity. Ensuring that victims of religious persecution get justice.
Dear friends, Albert Einstein once said “the world will not be destroyed by those who do evil but by those who watch them without doing anything.” It is my hope that our efforts here today will be able to yield the desired results as we continue to work towards healing the wounds of our people and giving them hope. The West’s fleeting attention goes from war to war, but not ours, which is in fact a slow motion genocide.
Our own government’s lack of action over the years has only added to the conviction of many that the grand plan to Islamise Nigeria has finally arrived, and we are unable to stop it because we are blinded by political correctness and the fear of being branded “Islamophobes”.
What follows is numbers from a calculation that someone left in the article.
Crystal structures (calculated, ±0.03 eV per atom)

AsN2O4
Space group P-1 (No. 2), 28 atoms in the conventional cell
Cell: a = 6.243 Å, b = 6.806 Å, c = 11.555 Å, α = 73.62 °, β = 86.46 °, γ = 87.45 °
As ×2 at 0.1861 0.9203 0.7391
As ×2 at 0.5572 0.6756 0.2553
N ×2 at 0.7895 0.7123 0.4417
N ×2 at 0.3600 0.8598 0.4239
N ×2 at 0.7244 0.9309 0.9265
N ×2 at 0.0565 0.5717 0.1468
O ×2 at 0.4022 0.7946 0.7151
O ×2 at 0.7267 0.8853 0.1966
O ×2 at 0.6713 0.2029 0.6850
O ×2 at 0.1541 0.3591 0.4603
O ×2 at 0.2021 0.9339 0.4528
O ×2 at 0.6883 0.5672 0.3982
O ×2 at 0.1395 0.6479 0.0543
O ×2 at 0.6406 0.7775 0.9434
Volume 117.5 Å³ per formula unit, formation energy -1.48 eV per formula unit

Li5V3P8O29
Space group P1 (No. 1), 90 atoms in the conventional cell
Cell: a = 9.574 Å, b = 9.583 Å, c = 13.765 Å, α = 92.80 °, β = 90.80 °, γ = 119.75 °
Li: neighbours 3 to 5 O at 1.82–2.29 Å
V: neighbours 6 O at 1.71–2.11 Å
P: neighbours 4 O at 1.46–1.64 Å
O: neighbours 1 to 2 P at 1.46–1.64 Å, 0 to 2 Li at 1.82–2.29 Å, 0 to 1 V at 1.71–2.11 Å
Volume 547.0 Å³ per formula unit, formation energy -111.57 eV per formula unit

Na4Br2O
Space group I4/mmm (No. 139), 14 atoms in the conventional cell
Cell: a = 4.470 Å, c = 14.810 Å
Na ×4 at 0.5000 0.5000 0.6523
Na ×4 at 0.0000 0.5000 0.0000
Br ×4 at 0.5000 0.5000 0.8486
O ×2 at 0.5000 0.5000 0.5000
Volume 148.0 Å³ per formula unit, formation energy -11.72 eV per formula unit
Same arrangement of atoms: Ba2ZrS4, Cs2CuF4, Rb2CuF4, Cs2HgF4
-- end --
Looking at the demographic profile of the country and the increasing profile of political Islam in the country, Nigeria may be approaching the ‘Lebanon trap’ where a religious civil war is imminent and fighting over religion is NOT a choice BUT a matter of survival.
Once again, I thank Lord Alton and all who have made it possible for me to share our experiences with you today of particular mention, Caroline Hull, and all staff of the Aid to the Church in Need UK. I pray for all benefactors of the ACN with your support, the ACN continues to support Christians in my country and in other places.
May God reward always the work of this organization.
Thank you for listening
As I mentioned above, killings and displacement of populations in Benue State have been recorded since 2001 when the first IDP camps were established in Uikpiam and Chito ran by the Catholic diocese of Makurdi. From this time to the present day “The pastoralists” orchestrate wholescale displacement of villages, pillaging, butchering people in their numbers, destroying crops and occupying the villages of their victims. The real reasons behind the killings can be listed as follows:
A) A deliberate land grab for all Fulani peoples of the world to come and settle in Nigeria and create a home. In order for this to succeed, many indigenous groups and tribes must to be wiped out and driven from their ancestral lands. Look at various government initiatives especially under President Buhari (a Fulani) which suggest this desperation: RUGA, Pulaku, NLTP, Cattle colonies, Water Bill etc.
B) Grazing routes for Fulani pastoralists- The Dan Fodio Jihad of 1804 succeeded in some parts of Nigeria and created routes across parts of Nigeria, routes which later became grazing paths for pastoralists who used such routes for decades. Even though Nigeria has grown in population beyond those pre-colonial grazing routes, the Fulani groups still hold onto them and insist on a reopening of the routes. Any attempts to the contrary invites anarchy and bloodshed from the Fulani. When President Buhari headed PTF, he attempted for the first time in decades to reopen the grazing routes. When he became president, this was his signature desire.
C) Continuation of the Jihad of 1804- There has also been the clamour for the establishment of Sharia law in all of Nigeria. The Nation’s constitution which should be secular is replete with ‘Sharia’ references. Nigeria is also a member of the Islamic Organization Countries. How and why is this permitted? One only has to look at the pattern of destruction and killings and displacement to know the clear intention. To add further credence to this belief, there has never been any efforts (especially under president Buhari) to systematically address the killings and displacement of people in Nigeria. There is a strong tendency by fundamentalist Muslims in Nigeria to turn the whole or part of Nigeria to an Islamic State. This is supported by global Jihadi groups and the Federal Government seems incapable of standing up to protect the right of ALL citizens to worship the God of their choice.
D) ISWAP and Boko Haram. The government of Nigeria itself at one point alluded to the fact that what was happening was the work of Islamic fundamentalists. But the question to be asked is whether these groups have the backing of some in government who align with such beliefs and push forth such agenda. The case of El-Rufai of Kaduna buttresses this point. Someone with weapons and money is arming the terrorists (please, do not call them “insurgents”, they are mere mercenaries).
Pasted in at this point: simulation data
=====
## Relaxed crystal structures (calculated, from a machine-learned potential, ±0.7 kcal/mol per atom)

### Eu2CrZrO6
Space group Fm-3m (No. 225), 40 atoms in the conventional cell
Cell: a = 7.917 Å
Eu ×8 at 0.2500 0.7500 0.7500; neighbours 12 O at 2.80 Å
Zr ×4 at 0.0000 0.5000 0.0000; neighbours 6 O at 2.04 Å
Cr ×4 at 0.0000 0.5000 0.5000; neighbours 6 O at 1.92 Å
O ×24 at 0.7428 0.5000 0.0000; neighbours 1 Cr at 1.92 Å, 1 Zr at 2.04 Å, 4 Eu at 2.80 Å
Volume 124.1 Å³ per formula unit, formation energy -732 kcal/mol

### CrF4
Space group C2/c (No. 15), 80 atoms in the conventional cell
Cell: a = 14.415 Å, b = 9.621 Å, c = 7.147 Å, β = 102.51 °
Cr ×8 at 0.0027 0.2593 0.4978; neighbours 6 F at 1.70–1.93 Å
Cr ×8 at 0.3118 0.5019 0.8900; neighbours 6 F at 1.69–1.93 Å
F ×8 at 0.1056 0.1468 0.0000; neighbours 2 Cr at 1.90–1.92 Å
F ×8 at 0.9323 0.0918 0.9005; neighbours 2 Cr at 1.93 Å
F ×8 at 0.3172 0.4350 0.6434; neighbours 2 Cr at 1.89 Å
F ×8 at 0.2167 0.3996 0.8947; neighbours 1 Cr at 1.69 Å
F ×8 at 0.9322 0.6053 0.9043; neighbours 1 Cr at 1.70 Å
F ×8 at 0.7432 0.3499 0.2021; neighbours 1 Cr at 1.69 Å
F ×4 at 0.0000 0.8116 0.7500; neighbours 2 Cr at 1.89 Å
F ×8 at 0.8894 0.3338 0.9892; neighbours 1 Cr at 1.70 Å
F ×4 at 0.0000 0.6836 0.2500; neighbours 2 Cr at 1.89 Å
Volume 60.5 Å³ per formula unit, formation energy -284 kcal/mol

### Cr2F5
Space group C2/c (No. 15), 28 atoms in the conventional cell
Cell: a = 7.706 Å, b = 7.458 Å, c = 7.113 Å, β = 120.37 °
Cr ×4 at 0.7500 0.2500 0.0000; neighbours 4 F at 1.95–2.01 Å
Cr ×4 at 0.2500 0.2500 0.0000; neighbours 6 F at 1.88–1.91 Å
F ×8 at 0.3165 0.4952 0.0388; neighbours 2 Cr at 1.88–1.95 Å
F ×4 at 0.5000 0.1873 0.2500; neighbours 2 Cr at 1.90 Å
F ×8 at 0.8707 0.2754 0.3235; neighbours 2 Cr at 1.91–2.01 Å
Volume 88.2 Å³ per formula unit, formation energy -460 kcal/mol

### CrF5
Space group P2_1/c (No. 14), 24 atoms in the conventional cell
Cell: a = 4.926 Å, b = 9.310 Å, c = 7.333 Å, β = 112.79 °
Cr ×4 at 0.8553 0.7442 0.6273; neighbours 6 F at 1.69–2.08 Å
F ×4 at 0.5426 0.8471 0.5858; neighbours 1 Cr at 1.74 Å
F ×4 at 0.6424 0.6150 0.4770; neighbours 1 Cr at 1.69 Å
F ×4 at 0.9327 0.3931 0.7998; neighbours 1 Cr at 1.69 Å
F ×4 at 0.8327 0.1410 0.8378; neighbours 1 Cr at 1.75 Å
F ×4 at 0.8630 0.6848 0.8597; neighbours 2 Cr at 1.78–2.08 Å
Volume 77.5 Å³ per formula unit, formation energy -279 kcal/mol

### CrF3
Space group C2/c (No. 15), 16 atoms in the conventional cell
Cell: a = 5.944 Å, b = 8.357 Å, c = 5.118 Å, β = 123.62 °
Cr ×4 at 0.7500 0.7500 0.5000; neighbours 6 F at 1.92 Å
F ×8 at 0.0844 0.6665 0.5826; neighbours 2 Cr at 1.92 Å
F ×4 at 0.5000 0.5830 0.2500; neighbours 2 Cr at 1.92 Å
Volume 52.9 Å³ per formula unit, formation energy -253 kcal/mol

### CrF4
Space group P1 (No. 1), 10 atoms in the conventional cell
Cell: a = 4.803 Å, b = 5.315 Å, c = 6.083 Å, α = 78.74 °, β = 67.05 °, γ = 89.44 °
Cr ×1 at 0.9832 0.4787 0.0030; neighbours 6 F at 1.71–2.03 Å
Cr ×1 at 0.4846 0.9816 0.9947; neighbours 6 F at 1.71–2.03 Å
F ×1 at 0.7352 0.1907 0.1078; neighbours 2 Cr at 1.80–2.03 Å
F ×1 at 0.0041 0.5655 0.7105; neighbours 1 Cr at 1.71 Å
F ×1 at 0.2630 0.8026 0.8899; neighbours 2 Cr at 1.80–2.03 Å
F ×1 at 0.3277 0.2905 0.8906; neighbours 2 Cr at 1.89 Å
F ×1 at 0.0233 0.4817 0.2711; neighbours 1 Cr at 1.72 Å
F ×1 at 0.2294 0.9733 0.2869; neighbours 1 Cr at 1.71 Å
F ×1 at 0.6447 0.6810 0.1052; neighbours 2 Cr at 1.89–1.90 Å
F ×1 at 0.8020 0.0597 0.7278; neighbours 1 Cr at 1.72 Å
=====
E) The issues of climate change or the competition over scarce resources could be a valid point but not to the extent espoused by the West. The desert areas of the Sahel region have existed for years and in the past pastoralists travelled all the way down South of Nigeria in search of foliage for cattle without killing and occupying territory. Since the “Abuja declaration” this has changed. Secondly, climate change and the challenges associated with it are a global phenomenon requiring systematic attention by governments everywhere. Why are people not killed and displaced in the West because of climate change? It is our strong belief that the “Climate Change” thing is a narrative created by the West to cover the shame of the inability to call out Islamic jihadism that has been sweeping across the world for some time. The West generally has a phobia for confronting Islamic terrorism for what it is, it prefers to dabble in non-relevant innuendos in the name of political correctness.